About Arbortext Styler > Creating a Basic Stylesheet > Opening and Creating Stylesheets
Opening and Creating Stylesheets
Open an existing stylesheet in Arbortext Editor
1. Open Arbortext Editor, and choose File > Open to open the document whose stylesheet you want to modify.
What follows is numbers from a calculation that someone left in the article.
Isostructural J2CrN3, J = Mn, Fe, Co and Zn, Cmc2_1 (No. 36) (calculated, machine-learned potential, ±0.05 eV per atom)

compound: Mn2CrN3, Fe2CrN3, Co2CrN3, Zn2CrN3
a (Å): 9.744, 9.360, 8.914, 9.554
b (Å): 5.658, 5.419, 5.195, 5.576
c (Å): 5.177, 5.176, 5.142, 5.163
J–N distance (Å): 2.05, 1.95, 1.88, 2.01
formation energy (eV per formula unit): -1.75, -0.16, 0.34, -0.81

---

Isostructural Al2XN3, X = Cr, Mn, Fe, Co and Ni, Cmc2_1 (No. 36) (±0.05 eV/atom)

compound,a (Å),b (Å),c (Å),volume per formula unit (Å³),X–N distance (Å),formation energy (eV/atom)
Al2CrN3,9.388,5.583,4.925,64.5,1.95,-1.029
Al2MnN3,9.612,5.523,4.904,65.1,1.94,-1.046
Al2FeN3,9.466,5.456,5.013,64.7,1.96,-0.993
Al2CoN3,9.437,5.426,4.977,63.7,1.92,-0.797
Al2NiN3,9.389,5.409,5.000,63.5,1.92,-0.719

---

Isostructural Al2Z3Si3O12, Z = Ti, Mn, Fe and Co, Ia-3d (No. 230) (±0.7 kcal/mol per atom)

compound,a (Å),volume per formula unit (Å³),Z–O distance (Å),energy of formation (kcal/mol)
Al2Ti3Si3O12,11.519,191.1,2.25,-1411
Al2Mn3Si3O12,11.564,193.3,2.24,-1377
Al2Fe3Si3O12,11.470,188.6,2.21,-1270
Al2Co3Si3O12,11.401,185.2,2.20,-1240

---

Isostructural T2Mo3O12, T = Al, Ga and In, P2_1/c (No. 14) (±0.03 eV/atom)

compound   a (Å)   b (Å)  c (Å)   β (°)  volume per formula unit (Å³)  energy of formation (eV/atom)
Al2Mo3O12  15.398  9.012  15.360  109.2  251.6                         -2.389
Ga2Mo3O12  15.601  9.122  15.558  109.4  261.1                         -2.015
In2Mo3O12  16.308  9.691  16.120  108.7  301.7                         -1.942

---

Isostructural M2O3, M = Al, Ga and In, R-3c (No. 167) (±0.7 kcal/mol per atom)

| compound | a (Å) | c (Å) | M–O distance (Å) | formation energy from the elements (kcal/mol) |
| --- | --- | --- | --- | --- |
| Al2O3 | 4.743 | 12.944 | 1.85 | -403 |
| Ga2O3 | 4.965 | 13.376 | 1.92 | -261 |
| In2O3 | 5.467 | 14.452 | 2.11 | -220 |

---

Isostructural Al2T3, T = S, Se and Te, Cc (No. 9)

compound: Al2S3, Al2Se3, Al2Te3
a (Å): 11.124, 11.622, 12.567
b (Å): 6.395, 6.680, 7.225
c (Å): 6.985, 7.325, 7.939
β (°): 121.7, 121.1, 120.6
energy of formation (kcal/mol): -151, -122, -65
-- end --
2. Choose Styler > Edit Stylesheet to open the stylesheet associated with the current document, or Styler > Open Stylesheet to open any stylesheet, not necessarily that currently associated with the document.
Open an existing stylesheet in Arbortext Styler
1. In Arbortext Styler, choose File > Open.
2. The Open Stylesheet dialog box appears, allowing you to browse for, and select, the required stylesheet.
3. Once you have selected your stylesheet and exited the dialog box the stylesheet will open, replacing the stylesheet that was previously being edited.
Opening a stylesheet for multiple document types in Arbortext Styler
You are permitted to open the same .style stylesheet for use with multiple documents in the same Arbortext Styler session, even if the documents are of different document types. All the following conditions must be met within the document types of all the documents for which you intend to use the same stylesheet:
Their document type configuration files (.dcf) have the same values for the following attributes of the Options element:
idAttribute - the name of the attribute that is treated as an ID attribute
See Document Type Configuration files in Arbortext Editor online help for further information about document type configuration files.
Their case sensitivity setting is the same
If any of the conditions are not met, you will see an error message that advises you that the stylesheets are incompatible for sharing, followed by a confirmation of the condition in which there is an anomaly. Make the necessary changes in the .dcf file for the document type that is causing the error.
The ability to open the same .style stylesheet for multiple documents also applies to DITA documents. You can use the same stylesheet to open both the ditamap and its constituent topics, open multiple topics from the same ditamap, preview and publish the ditamap, or edit and publish the Resolved Document for Editing or the Resolved Document for Styling.
If you are working with FOSI stylesheets, you may also use the same stylesheet for multiple documents of different document types. Note , though, that this works in all instances, without having to meet the conditions outlined above for .style files.
Create a new stylesheet in Arbortext Editor
1. Open Arbortext Editor, and choose File > Open to open a document.
2. Choose one of the following options:
Styler > New Stylesheet: create a new stylesheet that's pre-populated with all the elements of your document type, a default set of property sets, page sets, and other definitions, plus all the Styler Formatting Elements. The elements are initially assigned the Unstyled style unless they are configured in the document type configuration file (DCF) as a graphic, paragraph, document, title, table, link, link target, list, list item, or custom table. Arbortext Styler automatically applies styles to these elements based on their description in the .dcf file. Note that property settings made in Arbortext Styler override .dcf settings if they are changed.
Styler > New Empty Stylesheet: create a new stylesheet that has no pre-populated content. It is useful for creating modules to be used in other stylesheets. A new empty stylesheet cannot stand on its own unless you copy in the Styler Formatting Elements from another stylesheet. Once you have done that, however, the stylesheet is perfectly valid and can be used as a starting point from which you can create your own stylesheet.
The Stylesheet Properties dialog box opens, allowing you to set basic publishing and chunking settings to be applied via your stylesheet.
3. When you have configured your stylesheet settings in the Stylesheet Properties dialog box, click OK to save those settings and exit the dialog box.
Arbortext Styler opens a new stylesheet.
[calculated results, not part of this article]
+++
# Relaxed crystal structures (computed, ±0.7 kcal/mol per atom)

### RhO2
Space group P4_2/mnm (No. 136), 6 atoms in the conventional cell
Cell: a = 4.460 Å, c = 3.076 Å
Rh ×2 at 0.0000 0.0000 0.0000; neighbours 6 O at 1.93–1.96 Å
O ×4 at 0.3067 0.3067 0.0000; neighbours 3 Rh at 1.93–1.96 Å
Volume 30.6 Å³ per formula unit, formation energy -58 kcal/mol
Same arrangement of atoms: PmCl2, FeF2, NiF2, MgF2

---

### SrDy2S4
Space group Pnma (No. 62), 28 atoms in the conventional cell
Cell: a = 11.856 Å, b = 3.988 Å, c = 14.263 Å
Sr ×4 at 0.7559 0.2500 0.1601; neighbours 8 S at 3.08–3.32 Å
Dy ×4 at 0.4281 0.2500 0.1102; neighbours 6 S at 2.70–2.75 Å
Dy ×4 at 0.4202 0.2500 0.6023; neighbours 6 S at 2.67–2.76 Å
S ×4 at 0.0192 0.2500 0.2160; neighbours 3 Dy at 2.67–2.70 Å, 2 Sr at 3.22–3.32 Å
S ×4 at 0.1320 0.2500 0.9754; neighbours 3 Dy at 2.74–2.76 Å, 2 Sr at 3.08 Å
S ×4 at 0.2094 0.2500 0.6774; neighbours 3 Dy at 2.72–2.75 Å, 2 Sr at 3.08 Å
S ×4 at 0.4164 0.2500 0.9207; neighbours 3 Dy at 2.71–2.75 Å, 2 Sr at 3.08 Å
Volume 168.6 Å³ per formula unit, formation energy -397 kcal/mol

---

### Sr2GaW2O7
Space group Ima2 (No. 46), 48 atoms in the conventional cell
Cell: a = 22.301 Å, b = 5.506 Å, c = 5.385 Å
Sr ×8 at 0.6494 0.9846 0.5002; neighbours 9 O at 2.44–3.13 Å
Ga ×4 at 0.7500 0.4295 0.4604; neighbours 4 O at 1.83–1.89 Å
W ×8 at 0.9460 0.4996 0.5033; neighbours 5 O at 1.94–2.70 Å, 1 W at 2.41 Å
O ×8 at 0.5645 0.7480 0.2513; neighbours 2 W at 1.94 Å, 2 Sr at 2.66 Å
O ×4 at 0.7500 0.3780 0.1131; neighbours 2 Ga at 1.88 Å, 2 Sr at 2.44 Å
O ×8 at 0.8256 0.9558 0.0235; neighbours 1 Ga at 1.83 Å, 4 Sr at 2.49–3.13 Å, 1 W at 2.70 Å
O ×8 at 0.9316 0.2508 0.7541; neighbours 2 W at 1.95 Å, 2 Sr at 2.67–2.70 Å
Volume 165.3 Å³ per formula unit, formation energy -667 kcal/mol

---

### LiTa2Te4Br10O
Space group P1 (No. 1), 18 atoms in the conventional cell
Cell: a = 6.832 Å, b = 8.918 Å, c = 9.200 Å, α = 81.99 °, β = 83.98 °, γ = 75.54 °
Li ×1 at 0.5641 0.3001 0.6825; neighbours 1 O at 2.20 Å, 4 Br at 2.49–2.89 Å, 1 Te at 2.92 Å
Ta ×1 at 0.4860 0.3673 0.3572; neighbours 1 O at 1.89 Å, 5 Br at 2.45–2.58 Å
Ta ×1 at 0.5032 0.6544 0.6243; neighbours 1 O at 1.94 Å, 5 Br at 2.44–2.60 Å
Te ×1 at 0.9229 0.8065 0.0201; neighbours 2 Te at 2.71–2.73 Å
Te ×1 at 0.1054 0.1870 0.9982; neighbours 2 Te at 2.72 Å
Te ×1 at 0.1847 0.9059 0.1674; neighbours 2 Te at 2.72 Å
Te ×1 at 0.8888 0.0699 0.8275; neighbours 2 Te at 2.71–2.73 Å, 1 Li at 2.92 Å
Br ×1 at 0.4867 0.1647 0.1823; neighbours 1 Ta at 2.58 Å
Br ×1 at 0.6395 0.5221 0.1568; neighbours 1 Ta at 2.45 Å
Br ×1 at 0.1360 0.5154 0.2955; neighbours 1 Ta at 2.51 Å
Br ×1 at 0.8260 0.2002 0.4287; neighbours 1 Ta at 2.52 Å, 1 Li at 2.89 Å
Br ×1 at 0.6650 0.7994 0.4232; neighbours 1 Ta at 2.44 Å
Br ×1 at 0.3229 0.1958 0.5586; neighbours 1 Li at 2.52 Å, 1 Ta at 2.58 Å
Br ×1 at 0.1569 0.7934 0.5698; neighbours 1 Ta at 2.45 Å
Br ×1 at 0.8459 0.4767 0.6992; neighbours 1 Ta at 2.58 Å, 1 Li at 2.80 Å
Br ×1 at 0.3500 0.4902 0.8423; neighbours 1 Li at 2.49 Å, 1 Ta at 2.60 Å
Br ×1 at 0.5283 0.8363 0.8056; neighbours 1 Ta at 2.53 Å
O ×1 at 0.4959 0.4931 0.5047; neighbours 2 Ta at 1.89–1.94 Å, 1 Li at 2.20 Å
Volume 536.1 Å³ per formula unit, formation energy -390 kcal/mol


# Relaxed crystal structures (±0.05 eV/atom)

### LiMg5
Space group P-62m (No. 189), 6 atoms in the conventional cell
Cell: a = 5.492 Å, c = 5.069 Å
Li ×1 at 0.0000 0.0000 0.0000
Mg ×3 at 0.0000 0.6702 0.5000
Mg ×2 at 0.6667 0.3333 0.0000
+++
4. Choose File > Save As to save your stylesheet to the required directory location, and with your required stylesheet name.
[a table of results, not part of this article]
/*
# Crystal structures of Bi2O5 (computed, from a machine-learned potential, ±5 kJ/mol)

a) P2_1/c, 104.0 Å³ per formula unit, energy above the lowest 46.2 kJ/mol
   Bi: 6 to 7 O at 2.01–2.85 Å
   O: 2 to 3 Bi at 2.01–2.85 Å
b) Cmcm, 109.7 Å³ per formula unit, energy above the lowest 8.9 kJ/mol
   Bi: 6 O at 2.05–2.16 Å
   O: 2 to 3 Bi at 2.05–2.16 Å
c) P2_1/c, 97.2 Å³ per formula unit, energy above the lowest 0.0 kJ/mol
   Bi: 6 to 7 O at 2.01–2.58 Å
   O: 2 to 4 Bi at 2.01–2.58 Å
d) Pmc2_1, 105.5 Å³ per formula unit, energy above the lowest 26.7 kJ/mol
   Bi: 6 O at 2.04–2.22 Å
   O: 2 to 3 Bi at 2.04–2.22 Å

---

# Reactions of solids, 0 K

Bi2O3 + 5 Ag2O -> 2 Ag5BiO4   -33 ± 30 kJ/mol
2 BaF2 + PdF2 -> Ba2PdF6   -40 ± 6 kJ/mol
KCl + ICl3 -> KICl4   3 ± 4 kJ/mol
Ca3N2 + 2 Mg3N2 -> 3 CaMg2N2   -87 ± 50 kJ/mol

---

# Mixtures of solids and their lowest-energy products at 0 K

Bi2O3 + Tm2O3: no products of lower energy found

YN + GaN: no products of lower energy found

PbI2 + AlI3: no products of lower energy found
*/
-- end --
Create a new stylesheet in Arbortext Styler
1. In Arbortext Styler, choose the File > New menu option.
2. The Stylesheet Properties dialog box opens, allowing you to set basic composition and chunking settings to be applied to your stylesheet.
3. When you have configured your stylesheet settings in the Stylesheet Properties dialog box, click OK to save those settings and exit the dialog box.
Arbortext Styler opens a new stylesheet that's pre-populated with all the elements of your document type, a default set of property sets, page sets, and other definitions, plus all the Styler Formatting Elements.
4. Choose File > Save As to save your stylesheet to the required directory location, and with your required stylesheet name.
Use existing stylesheets to create a new stylesheet
The steps in the previous procedures describe how to create a new stylesheet from scratch. You may also make a copy of an existing stylesheet, or a distributed stylesheet, and make changes and additions to the copy as required. Refer to Stylesheets overview and Default stylesheet locations in Arbortext Editor help for information on the stylesheets that are available.